____________
Crystal structures (calculated, ±0.05 eV/atom)

### TaS2
Space group P6_3/mmc (No. 194), 6 atoms in the conventional cell
Cell: a = 3.306 Å, c = 12.001 Å
Ta ×2 at 0.0000 0.0000 0.2500; neighbours 6 S at 2.47 Å
S ×4 at 0.3333 0.6667 0.1200; neighbours 3 Ta at 2.47 Å
Volume 56.8 Å³ per formula unit, formation energy -1.182 eV/atom

---

### SiCl2O
Space group P-1 (No. 2), 24 atoms in the conventional cell
Cell: a = 6.337 Å, b = 8.593 Å, c = 11.043 Å, α = 77.96 °, β = 77.73 °, γ = 72.97 °
Si ×2 at 0.4479 0.1687 0.7079; neighbours 2 O at 1.62 Å, 2 Cl at 2.01 Å
Si ×2 at 0.4864 0.2707 0.9409; neighbours 2 O at 1.62 Å, 2 Cl at 2.01 Å
Si ×2 at 0.4919 0.5044 0.7021; neighbours 2 O at 1.62 Å, 2 Cl at 2.01 Å
Cl ×2 at 0.2214 0.3002 0.0786; neighbours 1 Si at 2.01 Å
Cl ×2 at 0.7703 0.1817 0.0138; neighbours 1 Si at 2.01 Å
Cl ×2 at 0.2366 0.7029 0.6705; neighbours 1 Si at 2.01 Å
Cl ×2 at 0.7822 0.5589 0.6221; neighbours 1 Si at 2.01 Å
Cl ×2 at 0.8488 0.8589 0.3078; neighbours 1 Si at 2.01 Å
Cl ×2 at 0.6952 0.0014 0.6226; neighbours 1 Si at 2.01 Å
O ×2 at 0.4878 0.4460 0.8516; neighbours 2 Si at 1.62 Å
O ×2 at 0.4674 0.3529 0.6447; neighbours 2 Si at 1.62 Å
O ×2 at 0.4694 0.1453 0.8545; neighbours 2 Si at 1.62 Å
Volume 92.5 Å³ per formula unit, formation energy -2.088 eV/atom

---

### Mg14WBO16
Space group Pmm2 (No. 25), 32 atoms in the conventional cell
Cell: a = 8.521 Å, b = 8.566 Å, c = 4.165 Å
Mg ×1 at 0.5000 0.5000 0.0060; neighbours 6 O at 2.08–2.11 Å
Mg ×1 at 0.5000 0.0000 0.0054; neighbours 6 O at 1.94–2.19 Å
Mg ×2 at 0.0000 0.7700 0.5100; neighbours 6 O at 2.09–2.31 Å
Mg ×2 at 0.5000 0.7525 0.5060; neighbours 6 O at 2.08–2.16 Å
Mg ×2 at 0.2546 0.5000 0.5060; neighbours 6 O at 2.08–2.17 Å
Mg ×2 at 0.2536 0.0000 0.5057; neighbours 6 O at 2.09–2.30 Å
Mg ×4 at 0.2506 0.7597 0.0059; neighbours 6 O at 2.07–2.22 Å
B ×1 at 0.0000 0.0000 0.9958; neighbours 1 O at 1.34 Å
W ×1 at 0.0000 0.5000 0.0062; neighbours 6 O at 2.05–2.15 Å
O ×2 at 0.2525 0.5000 0.0061; neighbours 5 Mg at 2.08–2.22 Å, 1 W at 2.15 Å
O ×2 at 0.2721 0.0000 0.0050; neighbours 5 Mg at 1.94–2.09 Å
O ×4 at 0.2464 0.7518 0.5063; neighbours 6 Mg at 2.08–2.16 Å
O ×1 at 0.0000 0.5000 0.5064; neighbours 2 W at 2.08 Å, 4 Mg at 2.17–2.31 Å
O ×1 at 0.0000 0.0000 0.3168; neighbours 1 B at 1.34 Å, 4 Mg at 2.13–2.30 Å
O ×1 at 0.5000 0.5000 0.5060; neighbours 6 Mg at 2.08–2.16 Å
O ×1 at 0.5000 0.0000 0.5055; neighbours 6 Mg at 2.08–2.12 Å
O ×2 at 0.0000 0.7392 0.0070; neighbours 1 W at 2.05 Å, 4 Mg at 2.09–2.14 Å
O ×2 at 0.5000 0.7443 0.0060; neighbours 6 Mg at 2.08–2.19 Å
Volume 304.0 Å³ per formula unit, formation energy -2.722 eV/atom

---

### Pr2Re3Si5
Space group P4/mnc (No. 128), 40 atoms in the conventional cell
Cell: a = 10.981 Å, c = 5.645 Å
Pr ×8 at 0.0771 0.2367 0.5000; neighbours 9 Si at 2.87–3.23 Å, 7 Re at 3.18–3.71 Å, 4 Pr at 3.87–4.04 Å
Re ×8 at 0.3764 0.3529 0.5000; neighbours 6 Si at 2.47–2.52 Å, 2 Re at 2.98 Å, 5 Pr at 3.18–3.71 Å
Re ×4 at 0.0000 0.5000 0.2500; neighbours 6 Si at 2.48–2.66 Å, 2 Re at 2.82 Å, 4 Pr at 3.33 Å
Si ×8 at 0.1716 0.6716 0.2500; neighbours 3 Re at 2.50–2.66 Å, 2 Si at 2.58 Å, 4 Pr at 3.18–3.23 Å
Si ×4 at 0.0000 0.0000 0.2452; neighbours 4 Re at 2.52 Å, 4 Pr at 3.09 Å
Si ×8 at 0.1844 0.4748 0.5000; neighbours 4 Re at 2.47–2.50 Å, 2 Si at 2.58 Å, 3 Pr at 2.87–3.01 Å
Volume 170.2 Å³ per formula unit, formation energy -0.577 eV/atom

-----

# Crystal structures of Ho2Fe17C3 (computed, ±14 kJ/mol)
____________

Copy the lines above exactly.

Crystal structures (calculated, ±0.05 eV/atom)

### TaS2
Space group P6_3/mmc (No. 194), 6 atoms in the conventional cell
Cell: a = 3.306 Å, c = 12.001 Å
Ta ×2 at 0.0000 0.0000 0.2500; neighbours 6 S at 2.47 Å
S ×4 at 0.3333 0.6667 0.1200; neighbours 3 Ta at 2.47 Å
Volume 56.8 Å³ per formula unit, formation energy -1.182 eV/atom

---

### SiCl2O
Space group P-1 (No. 2), 24 atoms in the conventional cell
Cell: a = 6.337 Å, b = 8.593 Å, c = 11.043 Å, α = 77.96 °, β = 77.73 °, γ = 72.97 °
Si ×2 at 0.4479 0.1687 0.7079; neighbours 2 O at 1.62 Å, 2 Cl at 2.01 Å
Si ×2 at 0.4864 0.2707 0.9409; neighbours 2 O at 1.62 Å, 2 Cl at 2.01 Å
Si ×2 at 0.4919 0.5044 0.7021; neighbours 2 O at 1.62 Å, 2 Cl at 2.01 Å
Cl ×2 at 0.2214 0.3002 0.0786; neighbours 1 Si at 2.01 Å
Cl ×2 at 0.7703 0.1817 0.0138; neighbours 1 Si at 2.01 Å
Cl ×2 at 0.2366 0.7029 0.6705; neighbours 1 Si at 2.01 Å
Cl ×2 at 0.7822 0.5589 0.6221; neighbours 1 Si at 2.01 Å
Cl ×2 at 0.8488 0.8589 0.3078; neighbours 1 Si at 2.01 Å
Cl ×2 at 0.6952 0.0014 0.6226; neighbours 1 Si at 2.01 Å
O ×2 at 0.4878 0.4460 0.8516; neighbours 2 Si at 1.62 Å
O ×2 at 0.4674 0.3529 0.6447; neighbours 2 Si at 1.62 Å
O ×2 at 0.4694 0.1453 0.8545; neighbours 2 Si at 1.62 Å
Volume 92.5 Å³ per formula unit, formation energy -2.088 eV/atom

---

### Mg14WBO16
Space group Pmm2 (No. 25), 32 atoms in the conventional cell
Cell: a = 8.521 Å, b = 8.566 Å, c = 4.165 Å
Mg ×1 at 0.5000 0.5000 0.0060; neighbours 6 O at 2.08–2.11 Å
Mg ×1 at 0.5000 0.0000 0.0054; neighbours 6 O at 1.94–2.19 Å
Mg ×2 at 0.0000 0.7700 0.5100; neighbours 6 O at 2.09–2.31 Å
Mg ×2 at 0.5000 0.7525 0.5060; neighbours 6 O at 2.08–2.16 Å
Mg ×2 at 0.2546 0.5000 0.5060; neighbours 6 O at 2.08–2.17 Å
Mg ×2 at 0.2536 0.0000 0.5057; neighbours 6 O at 2.09–2.30 Å
Mg ×4 at 0.2506 0.7597 0.0059; neighbours 6 O at 2.07–2.22 Å
B ×1 at 0.0000 0.0000 0.9958; neighbours 1 O at 1.34 Å
W ×1 at 0.0000 0.5000 0.0062; neighbours 6 O at 2.05–2.15 Å
O ×2 at 0.2525 0.5000 0.0061; neighbours 5 Mg at 2.08–2.22 Å, 1 W at 2.15 Å
O ×2 at 0.2721 0.0000 0.0050; neighbours 5 Mg at 1.94–2.09 Å
O ×4 at 0.2464 0.7518 0.5063; neighbours 6 Mg at 2.08–2.16 Å
O ×1 at 0.0000 0.5000 0.5064; neighbours 2 W at 2.08 Å, 4 Mg at 2.17–2.31 Å
O ×1 at 0.0000 0.0000 0.3168; neighbours 1 B at 1.34 Å, 4 Mg at 2.13–2.30 Å
O ×1 at 0.5000 0.5000 0.5060; neighbours 6 Mg at 2.08–2.16 Å
O ×1 at 0.5000 0.0000 0.5055; neighbours 6 Mg at 2.08–2.12 Å
O ×2 at 0.0000 0.7392 0.0070; neighbours 1 W at 2.05 Å, 4 Mg at 2.09–2.14 Å
O ×2 at 0.5000 0.7443 0.0060; neighbours 6 Mg at 2.08–2.19 Å
Volume 304.0 Å³ per formula unit, formation energy -2.722 eV/atom

---

### Pr2Re3Si5
Space group P4/mnc (No. 128), 40 atoms in the conventional cell
Cell: a = 10.981 Å, c = 5.645 Å
Pr ×8 at 0.0771 0.2367 0.5000; neighbours 9 Si at 2.87–3.23 Å, 7 Re at 3.18–3.71 Å, 4 Pr at 3.87–4.04 Å
Re ×8 at 0.3764 0.3529 0.5000; neighbours 6 Si at 2.47–2.52 Å, 2 Re at 2.98 Å, 5 Pr at 3.18–3.71 Å
Re ×4 at 0.0000 0.5000 0.2500; neighbours 6 Si at 2.48–2.66 Å, 2 Re at 2.82 Å, 4 Pr at 3.33 Å
Si ×8 at 0.1716 0.6716 0.2500; neighbours 3 Re at 2.50–2.66 Å, 2 Si at 2.58 Å, 4 Pr at 3.18–3.23 Å
Si ×4 at 0.0000 0.0000 0.2452; neighbours 4 Re at 2.52 Å, 4 Pr at 3.09 Å
Si ×8 at 0.1844 0.4748 0.5000; neighbours 4 Re at 2.47–2.50 Å, 2 Si at 2.58 Å, 3 Pr at 2.87–3.01 Å
Volume 170.2 Å³ per formula unit, formation energy -0.577 eV/atom

-----

# Crystal structures of Ho2Fe17C3 (computed, ±14 kJ/mol)